Episode #67 of the Ground Shots Podcast is a conversation with Ted Packard, who currently lives in Ignacio, Colorado, just outside of Durango, Colorado.
Mariner’s Museum Park (which we talk about on the podcast)
(Pentax film photo Ted took of me typing things to his hair- 2010?)
Ted and I were friends in college and have kept up all these years. Ted studied History and Anthropology at Christopher Newport University, got a Master’s in Teaching, went on the road with the Momentary Prophets band for awhile, and then went went to study nature connection mentorship with Alderleaf Wilderness College and Wilderness Awareness School. He taught various program for youth around the greater Seattle and Puget sound area for many years before relocating to Durango, Colorado to dry out, as he says. After some years of a break, Ted just started up a new nature connection program for youth in the Durango community. Ted does lots of things, including various handcrafts, refurbishing guitars and other instruments, music-making, writing, wood-burning and more. We talk about many of those things in this episode but also basically do a 15 year check-in since we first met. As college peers, we spent a lot of time in the library together researching things like mushroom cults, the esoteric origins of Judeo-Christian religion, the anthropology of psychedelics, zen koans, and more. We both have lived in different places since this time and woven in and out of each others’ lives so we spent some time really checking in about how we think about things now vs. when we were radical activist driven neo-pagan coyote-trickster troubadour mind-melters.
(photo I took of Ted in 2008)
old photo I took of Ted and his art (2008)
In this episode with Ted, we talk about:
Ted’s nature connection mentorship work with youth in Washington and Colorado
Ted’s upbringing in northwestern Virginia
Our experience in college of community: artists, philosophers, musicians, activists, and neo-pagans and our reflections on that time now
seasonal ritual as a somatic map
ways that Ted’s anger at an eco-cidal culture has transformed over the years to a yearning for finding points of connection vs. telling someone they are wrong or how to live
what is a community of mutuality in a broken society that emphasizes hyper-individualism?
activism can look many ways and can even be in small moments of advocacy
awareness of the isolation of capitalism is often crippling
the reality that financial security is generally not available to our generation (millennials)
Ted’s musical projects which include Momentary Prophets from his early 20’s, that had a coyote-troubadour element with community driven instigation, as well as his own solo projects
paying attention to ‘nature’ bringing you closer to crazy synchronicities that become signposts to keep going
weaving a web of interrelated ideas and ecologies as a way of being, our reflections on how we’ve done this since we first met
trauma, neutrinos, quantum physics intersecting eastern philosophy, bodies as multiplicity, the mycelium nature of everything, music as ecological channeling
A little throwback to when Ted and I were in college, many of these photos I took:
A couple poems of Ted’s:
Rising Star Lane
walking by light of moonOn this, the second-longest night
(I’d say who’s counting but
by one god or another
We sure as hell have been for a
long time)snow crunches into softness beneath me
and the cottontail tracks float like Legolas above
and I am all hard crust
and I am all soft underthing
and maybe, I am floating tooand there - oh, waxing poetical - there
is the irrigation ditch
transformedfrom some vulgar line of cow shit and roundup ready imposition
to transcendent sheen, shimmering smooth and bubbling cold,so suddenly worthy
Of coyote going along
picking just. this. spot. to step down waterside
where, next week,
(dark god of winter willing)
There may be a way across this half-frozen body of lifeUntil then,
I look into the shadows
beneath piñon and juniper,knowing that
all my bright-nighted wandering
hasn’t yet touched
the deep
wondering below those trees
where dreams beyond the wary sleep of deer
are growing12-21-21
There, Underneath
in what would otherwise be
Computed heats of reaction (gas phase, 298.15 K, ±0.5 to 1.2 kcal/mol)

reaction	type	ΔH (kcal/mol)
CC(C)(C)c1cnccc1F + O[N+](=O)[O-] → CC(C)(C)c1cncc([N+](=O)[O-])c1F + O	nitration of the aromatic ring with nitric acid	-21.7
CC(C)(C)c1cnccc1F + ClCl → CC(C)(CCl)c1cnccc1F + Cl	chlorination of a saturated carbon	-28.4
CC(=O)NC1CN([N+](=O)[O-])CCO1 + ClCl → CC(=O)NC1OCCN([N+](=O)[O-])C1Cl + Cl	chlorination of a saturated carbon	-28.5
CC(=O)NC1CN([N+](=O)[O-])CCO1 + ClCl → CC(=O)NC1(Cl)CN([N+](=O)[O-])CCO1 + Cl	chlorination of a saturated carbon	-30.3
NCCc1ccccc1 + O[N+](=O)[O-] → NCCc1cccc([N+](=O)[O-])c1 + O	nitration of the aromatic ring with nitric acid	-30.9
NCCc1ccccc1 + C → CCc1ccccc1 + CN	exchange of groups with methane	5.5
O=C(O)C1CCC(S(=O)(=O)c2ccnnc2)N1 + ClCl → O=C(O)C1CCC(S(=O)(=O)c2cnncc2Cl)N1 + Cl	chlorination of the aromatic ring	-22.3
O=C(O)C1CCC(S(=O)(=O)c2ccnnc2)N1 + ClCl → O=C(O)C1CCC(S(=O)(=O)c2cnnc(Cl)c2)N1 + Cl	chlorination of the aromatic ring	-28.2
N=C(CCF)B(O)O + ClCl → N=C(CC(F)Cl)B(O)O + Cl	chlorination of a saturated carbon	-30.8
N=C(CCF)B(O)O + C → CC(=N)B(O)O + CCF	exchange of groups with methane	1.5
CC(C)(C)C1(CCCc2cnccn2)CCCNCC1 + O[N+](=O)[O-] → CC(C)(C)C1(CCCc2cncc([N+](=O)[O-])n2)CCCNCC1 + O	nitration of the aromatic ring with nitric acid	-25.7
COc1cccc(C(=O)NCC(N)=O)c1 + C → COc1cccc(C)c1 + NC(=O)CNC=O	exchange of groups with methane	9.5
COc1cccc(C(=O)NCC(N)=O)c1 + ClCl → COc1cc(Cl)cc(C(=O)NCC(N)=O)c1 + Cl	chlorination of the aromatic ring	-28.5
COC(=O)COC(=O)O + CO → COC(=O)COC(=O)OC + O	esterification with methanol	-4.9
COC(=O)COC(=O)O + C → COC(=O)O + COC(C)=O	exchange of groups with methane	1.2
C#CCC=CCOC + [H][H] → C=CCC=CCOC	hydrogenation of the C#C bond to C=C	-40.1
C#CCC=CCOC + Br → C#CCC(Br)CCOC	addition of hydrogen bromide to the C=C bond	-18.7
CN=NC[N+](=O)[O-] + ClCl → O=[N+]([O-])CN=NCCl + Cl	chlorination of a saturated carbon	-25.1
CN=NC[N+](=O)[O-] + ClCl → CN=NC(Cl)[N+](=O)[O-] + Cl	chlorination of a saturated carbon	-24.2
-- end --
a new moon’s dark
this is new snow’s Shining Night among
the standing ones
needled and barked
still as growing stone
I find the place
shelter enough for
long enough to chew, for
long enough to melt snow down to earth,
which they did,
before they left
So, I am gifted their bare ground
needled and barked
to lay my body down
where snow falls upon my cheek
shards of tiny quiet,
almost painful
And that petty desert god
did not know any three
of the hundred names of snow
And he does not know me
When I open my eyes again
after uncounted breaths of
warm wool comfort and
cold ground seeping,
I stand and see
There, Underneath
dark form of my body
curled, knees drawn, head on hand,
black ground among the new-white-snow
And that mark
I am proud to leave
upon this earth:
A shadow to be covered,
a heart once held so close
as to be a blanket under snow